
Friday, May 15, 2009


Kulno came to us about 2 weeks ago from the Jimi (far away). She complained of weakness, abd pain, some vaginal bleeding, and fever. On exam she was found to have a large pelvic/abdominal mass and a hemoglobin of 4. She was admitted, transfused blood, and we got Jim involved to see if he wanted to take out this mass. Through further diagnostic tests Jim was concerned that she may have a metastatic choriocarcinoma. Jim consulted me to see if I could give her some chemo, as I have become the resident oncologist in Bill's absence. Her initial pregnancy test was negative, but the rest have come back strongly positive. She has pulmonary and liver mets as well as her large pelvic tumor. I discussed our options with her and her husband and started treatment.
Binding of pairs of molecules (computed, gas phase, best geometry found, against the relaxed molecules far apart, ±0.4 kJ/mol)

pair	energy gained on contact (kJ/mol)	closest contact
O=CC[C@@H](O)[SiH3] with O	9	H···O 1.92 Å
NC(=O)/C=C/Br with S	23	O···H 2.15 Å
NC(=O)CC=S with CO	44	O···H 1.89 Å
N#C[C@@H]1CC1=O with COC=O	29	H···O 2.32 Å
The piece goes on here.
Her husband, Mark, has been a great blessing to her, truly serving her as Christ has the church. He is always attentively caring for her, serving her, and helping her. Almost everyday he tells me that if we can't do anything further he wants to know so he can take her back to the Jimi. Getting back to the Jimi is hard enough, but to take a dead body back is even more difficult. Despite never treating choriocarcinoma before, everyday I have reassured him that I understand his concern, but feel that we still have a shot with this and will let him know when I feel otherwise.
Today, I had to tell him it was too late. I had given her a series of methotrexate injections to try and shrink the tumor to see if it would respond to the chemo and to see if we might get things smaller so Jim can do surgery. She seemed to tolerate the chemo ok despite having some hemoptysis (blood in her sputum) and anemia which required transfusion, and even said she thought the swelling in her abdomen seemed to have gone down. Today, however, things were different. I was rounding with Jessica, a student we have here now, and as we were seeing a different patient, I was distracted as I was watching Kulno laboriously breathing and sweating, and seeing her husband gently sponge her with cool clothes. She didn't look good. When I got to her, I found her with a high fever, an increased respiratory rate and heart rate, and worsening abdominal pain. I was concerned that the tumor might have hemorrhaged causing the worsening abdominal pain, but thankfully the ultrasound didn't support that. However, she is still quite sick.
I told Mark that he had wanted me to tell him when we can't do anything so he can take her home, and today I had to tell him that I was really concerned about her today and I thought she could die. However, it was too late to take her home, as she might even die on the way. I told him I didn't know if what I have to offer is going to make her all better, but I wanted to try. He agreed to stay here and do what we can for her.
I am thankful that I am not the one who decides when folks live and when they die. I am thankful that God is sovereign and in charge of all of that. I am thankful that Mark and Kulno know the Lord and that Mark trusts God with her life. I am thankful that for some reason Mark also trusts me to take care of her to the best of my ability. It is days like today where I realize how much I too trust, and need to trust, Him to guide me and give me wisdom as I care for patients, and how little ability I have without Him.